**Given**
'''
# Relaxed crystal structures (calculated, from a machine-learned potential, ±0.03 eV per atom)

CsK2ScF6
Space group Fm-3m (No. 225), 40 atoms in the conventional cell
Cell: a = 9.463 Å
Cs ×4 at 0.0000 0.0000 0.0000
K ×8 at 0.2500 0.2500 0.2500
Sc ×4 at 0.0000 0.0000 0.5000
F ×24 at 0.7116 0.0000 0.0000
Volume 211.9 Å³ per formula unit, formation energy -34.26 eV per formula unit
Same arrangement of atoms: RbK2AlBr6, Rb2TlGaF6

Cs2KSiF7
Space group Cmmm (No. 65), 44 atoms in the conventional cell
Cell: a = 11.190 Å, b = 11.543 Å, c = 5.894 Å
Cs ×4 at 0.7500 0.2500 0.0000
Cs ×4 at 0.0000 0.8063 0.5000
K ×4 at 0.6949 0.0000 0.5000
Si ×2 at 0.5000 0.0000 0.0000
Si ×2 at 0.0000 0.0000 0.0000
F ×8 at 0.0000 0.6023 0.7950
F ×8 at 0.8930 0.0000 0.7965
F ×4 at 0.0000 0.8545 0.0000
F ×4 at 0.6502 0.0000 0.0000
F ×4 at 0.7500 0.2500 0.5000
Volume 190.3 Å³ per formula unit, formation energy -36.80 eV per formula unit

CsK2TaF6
Space group P-1 (No. 2), 10 atoms in the conventional cell
Cell: a = 6.187 Å, b = 6.429 Å, c = 7.218 Å, α = 64.87 °, β = 64.79 °, γ = 61.35 °
Cs ×1 at 0.5000 0.5000 0.5000
K ×2 at 0.2974 0.2965 0.1097
Ta ×1 at 0.0000 0.0000 0.0000
F ×2 at 0.6935 0.8844 0.1666
F ×2 at 0.1294 0.7288 0.8425
F ×2 at 0.7576 0.3054 0.8328
Volume 219.0 Å³ per formula unit, formation energy -28.76 eV per formula unit
'''

**Exercise**
Copy the lines above exactly.

**Solution**
# Relaxed crystal structures (calculated, from a machine-learned potential, ±0.03 eV per atom)

CsK2ScF6
Space group Fm-3m (No. 225), 40 atoms in the conventional cell
Cell: a = 9.463 Å
Cs ×4 at 0.0000 0.0000 0.0000
K ×8 at 0.2500 0.2500 0.2500
Sc ×4 at 0.0000 0.0000 0.5000
F ×24 at 0.7116 0.0000 0.0000
Volume 211.9 Å³ per formula unit, formation energy -34.26 eV per formula unit
Same arrangement of atoms: RbK2AlBr6, Rb2TlGaF6

Cs2KSiF7
Space group Cmmm (No. 65), 44 atoms in the conventional cell
Cell: a = 11.190 Å, b = 11.543 Å, c = 5.894 Å
Cs ×4 at 0.7500 0.2500 0.0000
Cs ×4 at 0.0000 0.8063 0.5000
K ×4 at 0.6949 0.0000 0.5000
Si ×2 at 0.5000 0.0000 0.0000
Si ×2 at 0.0000 0.0000 0.0000
F ×8 at 0.0000 0.6023 0.7950
F ×8 at 0.8930 0.0000 0.7965
F ×4 at 0.0000 0.8545 0.0000
F ×4 at 0.6502 0.0000 0.0000
F ×4 at 0.7500 0.2500 0.5000
Volume 190.3 Å³ per formula unit, formation energy -36.80 eV per formula unit

CsK2TaF6
Space group P-1 (No. 2), 10 atoms in the conventional cell
Cell: a = 6.187 Å, b = 6.429 Å, c = 7.218 Å, α = 64.87 °, β = 64.79 °, γ = 61.35 °
Cs ×1 at 0.5000 0.5000 0.5000
K ×2 at 0.2974 0.2965 0.1097
Ta ×1 at 0.0000 0.0000 0.0000
F ×2 at 0.6935 0.8844 0.1666
F ×2 at 0.1294 0.7288 0.8425
F ×2 at 0.7576 0.3054 0.8328
Volume 219.0 Å³ per formula unit, formation energy -28.76 eV per formula unit